~~~
Reaction thermochemistry, computed (isolated molecules, 298.15 K, ±0.5 to 1 kcal/mol):

{"reaction": "N#CC1C=CCC1 + [H][H] -> N#CC1CCCC1", "delta_h_kcal_per_mol": -27.7, "gibbs_energy_of_reaction_kcal_per_mol": -19.3}
{"reaction": "N#CCC1=CCCC1 + [H][H] -> N#CCC1CCCC1", "delta_h_kcal_per_mol": -25.8, "gibbs_energy_of_reaction_kcal_per_mol": -17.2}
{"reaction": "N#CCC1=CCCC1c1ccncc1 + ClCl -> N#CCC1=CCCC1c1ccncc1Cl + Cl", "delta_h_kcal_per_mol": -28.4, "gibbs_energy_of_reaction_kcal_per_mol": -27.6}
{"reaction": "N#CCC1CCC=C1N + ClCl -> N#CCC1(Cl)CCC=C1N + Cl", "delta_h_kcal_per_mol": -32.3, "gibbs_energy_of_reaction_kcal_per_mol": -31.5}
{"reaction": "N#CCC1CCC=C1c1ccc(C#N)cc1 + Cl -> N#CCC1CCC(Cl)C1c1ccc(C#N)cc1", "delta_h_kcal_per_mol": -10.9, "gibbs_energy_of_reaction_kcal_per_mol": 0.0}
{"reaction": "N#Cc1ccc(C2=CCCC2C2CCC2)cc1 + O[N+](=O)[O-] -> N#Cc1ccc(C2=CCCC2C2CCC2)cc1[N+](=O)[O-] + O", "delta_h_kcal_per_mol": -24.3, "gibbs_energy_of_reaction_kcal_per_mol": -22.5}
{"reaction": "N#Cc1ccc(C2CCC=C2c2ccco2)cc1 + Cl -> N#Cc1ccc(C2CCC(Cl)C2c2ccco2)cc1", "delta_h_kcal_per_mol": -9.2, "gibbs_energy_of_reaction_kcal_per_mol": 2.0}
{"reaction": "NC(=O)C1C=CCC1 + Br -> NC(=O)C1CCC(Br)C1", "delta_h_kcal_per_mol": -17.2, "gibbs_energy_of_reaction_kcal_per_mol": -6.7}
{"reaction": "NC1=CCCC1 + Cl -> NC1CCCC1Cl", "delta_h_kcal_per_mol": -10.1, "gibbs_energy_of_reaction_kcal_per_mol": 0.9}
{"reaction": "NC1CCC=C1c1cccs1 + O -> NC1CCC(O)C1c1cccs1", "delta_h_kcal_per_mol": -7.4, "gibbs_energy_of_reaction_kcal_per_mol": 4.8}
{"reaction": "NCC1=CCCC1 + O -> NCC1CCCC1O", "delta_h_kcal_per_mol": -9.8, "gibbs_energy_of_reaction_kcal_per_mol": 1.8}
{"reaction": "NCC1C=CCC1 + O -> NCC1CCC(O)C1", "delta_h_kcal_per_mol": -11.3, "gibbs_energy_of_reaction_kcal_per_mol": 0.8}
~~~

One line further up contains "-7.4,". Quote it in full.

{"reaction": "NC1CCC=C1c1cccs1 + O -> NC1CCC(O)C1c1cccs1", "delta_h_kcal_per_mol": -7.4, "gibbs_energy_of_reaction_kcal_per_mol": 4.8}

Yesterday at the Cooking Lake Aviation Academy (CLAA) in Sherwood Park, AB I gave a lecture to a group of Commercial Pilot Students. It was wonderful to meet and talk to a group of pilots which a vast range of backgrounds, ages and experiences.
I was able to speak about my last 7 years as a Professional Pilot and the many highs and lows during that time in the corner office of the sky. I was asked by one of the students why I wanted to mentor pilots, it is a hard question to answer quickly, for me I want to share my knowledge that I have amassed in 7 years of flying professionally, some of that experience has been hard earned. I really wish someone took the time to show me some of the basic things and the not so basic things, that I am passing onto our new generation of Commercial Pilots. The fact is, this new group will likely be in the right seat of a turboprop or a jet very soon. These pilot’s need a hand, a big hand, so they can succeed in this industry. I believe that sharing my experiences and knowledge is something that can really help new Commercial Pilots get ahead of the huge learning curve they will experience when they get their first flying job. I also really enjoy being around people who love and share my passion for aviation.
I want to thank Ben Match, Cooking Lake CFI for the invitation to speak to his students and to spend some time meeting the newest Commercial Aviators in town.
My lecture centred around a fictional flight in a Hawker HS125-800A from CYWG to CYYT. Below is just a taste of some of the things we discussed during my 3 hours spent with the CLAA students.
We discussed the role of the right seat pilot, walk-around of the aircraft, ensuring the passenger cabin is clean and stocked including coffee, ice and papers. Checklist completion for power-off, power-on, APU start, more checklists and the initial preparation stages for our flight. We looked at an actual Hawker 125 checklist and the time it takes to complete these important pre-flight tasks.
The students were shown an electronic flight plan and worked together to come up with the performance information required to complete the flight. We started off with a predetermined weight and balance, the CYWG ATIS and then determined our pressure altitude.
I asked how to determine the pressure altitude and I was given, set the altimeter to 29.92″ and you read what whatever the altimeter reads, the correct answer for sure, but what if we are still at the hotel or in the FBO? I personally use an App called My E6B Aviation Calculator. This App is so handy for me, I use it for pressure altitude, add and subtract time, fuel conversions, wind components and on and on. This is the best App I have ever used, I highly recommend this App.
Once we had this pressure altitude figured out, we moved into a performance chart (see above) to determine the V1, VR, V2, VFTO “flap retraction speed”, takeoff distance required and our emergency return Vref. Our aircraft weight for the flight was 27,000 lbs for the takeoff. We entered the chart at the predetermined pressure altitude of 1000, moved to the 27,000 lbs column, found the closest OAT of 29 degrees.
We came up with: V1: 134 Vr: 134 V2: 136 VFTO: 169, Emergency Vref: 140 and a takeoff distance of 7200′ feet.
7200′ takeoff roll distance on an 8700′ long runway!
We then hypothetically set the speeds (as seen above in the real aircraft) using the airspeed select window. Selecting 80 for “80 Knots call speed, Pilot incapacitation Call Speed”, V1, VR, V2, VFTO and our emergency return Vref of 140 KIAS.
We then pulled out another performance chart to determine the N1% (low-pressure spool, including the fan) required for the flight. Coming into the chart at the pressure altitude of 1000′ and an OAT of 25 degrees, we determined the N1 of the day to be 96.1%.
We then hypothetically set the N1% using the setting knob (not shown correctly above) for our flight. We then discussed that our aircraft has FADEC Honeywell TFE731-5BR-1H turbofan engines, this meant that during takeoff the pilot flying (PF) would apply full power on both engines, the DEECs (digital electronic engine computers) would provide over-speed and over-temp protection for us. Once the PF set the power to maximum, the pilot-not-flying (PNF) would confirm that both engine N1 pointers were pointing at our required N1% and then call out “take-off power obtained”. We also discussed that our aircraft is equipped with APR (automatic performance reserve”, a system that looks at N2% (high pressure spool, main centrifugal compressor) differences and if the system sees a 5% difference occurring, the system will allow the higher N2 engine to reach maximum rotational and temperature limits (such as in a V1 cut scenario). This system is tested during taxi-out and is armed by the PNF during the takeoff roll.
We discussed the importance of crossing checking your fuel upload (in litres/gallons) to the required amount of fuel required. This is a rough check to confirm the amount of fuel that was boarded matches the fuel that is in the tanks. Why is this so important? a fuel exhaustion accident involving an ATR-72 aircraft in the Mediterranean occurred in 2005. Accidentally an FQI (fuel quantity indicator) was swapped from an ATR42 to an ATR72, these aircraft have very different fuel tank capacities. Because the crew did not know the FQIs were changed, they read the amount on the FQI which was reading wrong, they desired 2700 Kgs of fuel for the flight, when in fact they only had approx 570 Kg of fuel. The aircraft ran out of fuel (with over 1700 kg of fuel showing on the FQI) over the ocean, ditched on the ocean, due to many factors, 16 people lost their lives.
9952 lbs required, fuel onboard prior to fueling 3300 lbs We require 6652 lbs of fuel Fuel uplifted 3770 litres 3770 litres/1.80 = 6786 lbs (134 lbs difference) This is a rough check of the fuel quantity indicators compared to the fuel uplift.
Does your fuel check? Yes (we are within 130 lbs)
We also practiced setting up flight plan into a Jeppesen iPad App.
Our fictitious route for the flight.
We discussed the importance of verifying the LAT and LONG of your starting point airport in your FMS. In this example, we can see the start-up screen of the Universal FMS, we verify a number of things on this screen, firstly the System Date, the Nav Database expiry date, the UTC system time and most importantly, the Initial Position of the FMS is verified as being the same as where you are. In this case, the FMS above is in Edmonton, we can verify our position being correct using the Canada Flight Supplement or a CAP airport diagram chart.
We also discussed the role of the PNF at top-of-climb, cruise and passing over each way-point enroute. At each phase, we would record the time, fuel used, fuel in the tanks, FMS fuel and the practice of writing all of this information onto our electronic flight plan. We would then make a decision on our fuel status (under burning, over burning), decide if we are late or on time to our way-point and use this information to determine our actions needed if any for the balance of the flight.
We discussed how to calculate raw top of descent and a top of descent (TOD) to an RNAV STAR arrival fix. For our scenario, we used PIGTA on the AVALON2 arrival into CYYT. PIGTA is the first waypoint with a restriction, in this case, Max 210 Kts and a hard 5000′ crossing altitude.
Using the above information we calculated a rough TOD for PIGTA.
FL340 Current Altitude
Waypoint (PIGTA) Max 210 Kts at 5000′
29,000 feet to lose
29000 x 3 (29 x 3) = 87 NM (+10NM or pilot decided extra distance to slow the aircraft down to 210 KIAS) = 97NM
We also discussed calculation of rough vertical speed required:
FL340 at Mach 0.77
Vertical Speed (ft/min) = Descent Angle (degrees) x Mach x 1000 VS = 3 x .77 x 1000 = 2.31 x 1000 = 2310 (2300 FPM) approx.
We discussed how to create your own CDAA (constant descent angle approach) TOD. In this example, we see that our VDA is already calculated for us. If we were using an FMS, we could enter the VDA at TESOX. Most FMS systems will determine a VNAV information (TOD), the point of this lesson was to determine rough TOD information to cross check your FMS.
What about our CDAA altitude at GAURA? We see a Min and a Max altitude restriction.
Using the profile view of the approach, we can calculate the distance from GAURA to the runway.
2 + 1.2 + 3 + 3.8 + 5 = 15 miles 15 x 300 = 4500′
4500′ plus field elevation (468′ rounded up) = 5000′
We can see that using 5000′ (the top restriction altitude) will keep us on a 3:1 profile.
We discussed how to manage a complex taxi instruction from ATC. Using the Jeppesen App to highlight your route and provide additional situational awareness. Asking for progressive taxi.
We discussed the role of the Right Seat Pilot after arrival, completing checklists, recording landing times “ON”, recording our “IN” times, fuel used and completing paperwork. (typical CYEG – CYYC flight shown above).
I had a great time with the Commercial Pilot Students at Cooking Lake Aviation Academy and look forward to seeing them again soon.